
Fallout new vegas geck place dead npcs
Fallout new vegas geck place dead npcs

fallout new vegas geck place dead npcs

Add some Mariposa super mutants as leaders for the Vault 87 mutants. Add an NPC to Bigtown that explains the story of Little Lamplight getting overrun by mutants and the founding of Bigtown. Mojave chapter of Brotherhood has disdain for Lyons' chapter, but affinity for Outcasts. Some Enclave members will be wearing the Remnants suits from NV because some suits are still functional. Add plot point that Enclave wiped out Midwest BoS from Tactics, explains why there current armor looks the way it does after the oil rig detonation, lost ability to produce Advanced Power Armor from Fallout 2. Add a questline for Majove chapter/Outcast interaction. Tag all Lyons' BoS members as "Lyons' Chapter" to differentiate from real Brotherhood (Mojave and Outcasts) Implement NV-style faction system for Enclave, Lyons' BoS, Outcasts, Big Town, Rivet City, Arefu, Oasis, Paradise Falls, Canterbury Commons, Outcasts. Make any unique items from there just be loot. Remove the children from Little Lamplight, replace with Vault 87 mutant guards. I think I'm going to do this by adding an NPC stuck in the train station that lost her money in Vegas and can't afford to get back home to Old Olney they get a quest to help her home and once there they find out what happened in her absence. Add dead NPCs and possibly survivors to Old Olney so the deathclaw infestation has some drama to it. I'm also expecting the "Fallout 3 is too broke lol you can't fix it" posts. I'm open to any suggestions about things you guys REALLY want changed for things to make sense. I'm bringing this up here because DaC will be the toughest audience for it, and spewing it out here will give me some accountability. The goal would be to add characters, locations and events to Fallout 3's gameworld, in addition to removing some stupid things, in a way to get Fallout 3 and Tactics to jive with the rest of Fallout canon. Below is an outline for ideas I had that I drew up during downtime at work. While this gives you a lot of additional content, it also gives you the all the nonsense and non-Fallout that's Fallout 3. One of the newer mods for it is called Tale of Two Wastelands, which let's you use Fallout 3's resources as an add-on to New Vegas. _ S Y N T A X _ The syntax for the "add item" cheat is player.A lot of people will disagree with me, but I think New Vegas is a decent Fallout game. On North American keyboards, the ~ key is next to the 1 key on the numerical row.

fallout new vegas geck place dead npcs

Now, you can press the TILDE (~) key while the game is in progress to display the cheat console.

fallout new vegas geck place dead npcs

When you launch the game using that shortcut, the game's developer console (the cheat console) will be active. Append the text string -console at the end of the command line in the "Target" box. Fallout New Vegas (PC) Console ID Codes for Itemsīy Dave (eperb12 | Google Mail) _ A C T I V A T I O N _ Create a shortcut to the game executable (this is applicable to Windows XP, Vista, and 7).

Fallout new vegas geck place dead npcs

Exercise.
One line further on contains "N4-C5-O6-C7 -174°;". Quote it in full.

Given.
Conformers of C1C[C@@H]2N[C@@H](OCn3nnc4c3CCS4)O[C@@H]2C1, calculated (gas phase, atoms numbered as in the SMILES, hydrogens last, from a machine-learned potential, ±0.4 kJ/mol)

conformer	shape	ΔE (kJ/mol)
1	N4-C5-O6-C7 172°; C5-O6-C7-N8 -90°; O6-C7-N8-N9 127°	0.00
2	N4-C5-O6-C7 175°; C5-O6-C7-N8 -88°; O6-C7-N8-N9 124°	0.09
3	N4-C5-O6-C7 -178°; C5-O6-C7-N8 75°; O6-C7-N8-N9 -115°	0.73
4	N4-C5-O6-C7 -161°; C5-O6-C7-N8 -65°; O6-C7-N8-N9 106°	1.32
5	N4-C5-O6-C7 -174°; C5-O6-C7-N8 179°; O6-C7-N8-N9 -100°	6.77

* * *

## Calculated reaction enthalpies from bond strengths (gas phase, 298.15 K, bond dissociation enthalpies in kcal/mol, machine-learned potential, ±0.5 kcal/mol)

O=C(O)COC(=O)C(O)C(=O)O + hydrogen bromide (Br) → O=C(O)CBr + O=C(O)C(O)C(=O)O: ΔH -4.2 kcal/mol
  broken: C-O in O=C(O)COC(=O)C(O)C(=O)O 85.3, Br-H in hydrogen bromide (Br) 87.2
  formed: C-Br in O=C(O)CBr 62.0, O-H in O=C(O)C(O)C(=O)O 114.7

N#Cc1c[nH]c2ccccc12 + hydrogen peroxide (OO) → Oc1c[nH]c2ccccc12 + N#CO: ΔH -37.3 kcal/mol
  broken: C-C in N#Cc1c[nH]c2ccccc12 143.0, O-O in hydrogen peroxide (OO) 50.1
  formed: C-O in Oc1c[nH]c2ccccc12 112.8, C-O in N#CO 117.6

C=CCC(=O)OOC + hydrogen chloride (Cl) → C=CC(Cl)C(=O)OOC + hydrogen ([H][H]): ΔH 19.0 kcal/mol
  broken: C-H in C=CCC(=O)OOC 81.9, Cl-H in hydrogen chloride (Cl) 103.0
  formed: C-Cl in C=CC(Cl)C(=O)OOC 61.8, H-H in hydrogen ([H][H]) 104.1

O=C(O)c1ccc(S)cn1 + ammonia (N) → NS + 2-carboxypyridine (O=C(O)c1ccccn1): ΔH 15.1 kcal/mol
  broken: S-C in O=C(O)c1ccc(S)cn1 88.7, N-H in ammonia (N) 107.2
  formed: S-N in NS 66.6, C-H in 2-carboxypyridine (O=C(O)c1ccccn1) 114.2

Solution.
5	N4-C5-O6-C7 -174°; C5-O6-C7-N8 179°; O6-C7-N8-N9 -100°	6.77